Organic-Bio Dried Blonde Raisin ลูกเกดบลอนด์ ตากแห้ง
Organic-Bio Dried Blonde Raisin ลูกเกดบลอนด์ ตากแห้ง
Organic-Bio Dried Blonde Raisin ลูกเกดบลอนด์ ตากแห้ง
Organic-Bio Dried Blonde Raisin ลูกเกดบลอนด์ ตากแห้ง
Macrobiotic World

Organic-Bio Dried Blonde Raisin ลูกเกดบลอนด์ ตากแห้ง

Regular price 136.00 ฿
10 in stock

Organic-Bio Dried Blonde Raisin ลูกเกดบลอนด์ ตากแห้ง

Weight : 100g / 1Kg

Golden Elixirs: The Legacy of Blonde Raisins

The journey of Blonde Raisins begins with the lush vines of Vitis vinifera, an age-old species cultivated for millennia. Historically, these sun-drenched treasures found favor among ancient civilizations, being more than just food, but a symbol of prosperity and nature's bounty. These raisins, with their distinct hue, carry the essence of sun-soaked vineyards, offering a rich tapestry of flavors reminiscent of nature at its best.

Blonde Raisins unfold on the palate with a delicate sweetness, a hint of floral undertones, and a velvety texture. Perfect for culinary and cosmetic uses, these raisins serve as an invaluable addition to various dishes, beauty rituals, or even as a standalone snack. From sweet delicacies to savory masterpieces, their versatility makes them a kitchen staple.


  • Origin - Vitis vinifera: Sourced from one of the most renowned grape varieties, ensuring premium quality and a distinctive taste.
  • Vegan: Crafted without the involvement of any animal-derived ingredients, making it suitable for strict plant-based diets.
  • Gluten-Free: Free from the proteins found in grains like wheat, barley, and rye, catering to those with specific dietary requirements.

Health Benefits:

  • Antioxidant Properties: Blonde raisins are rich in antioxidants, which help counteract harmful free radicals in the body.
  • Digestive Health: Their dietary fiber can assist in promoting regular bowel movements.
  • Energy Boost: High in natural sugars, they provide a quick energy lift during dips in the day.

Product Usage:

Blonde Raisins can be integrated into cereals, baked goods, salads, or consumed directly. They also make for a delightful addition in facial masks and scrubs due to their skin-nourishing properties.

What follows is a data listing that someone left in the page.
+++
# Calculated tautomeric equilibria (isolated molecules, 298.15 K, ±0.3 kcal/mol)

tautomer A: tautomer B, ΔH (A to B) (kcal/mol), ΔG (A to B) (kcal/mol)
N#CCCC(=O)Br: N#CCC=C(O)Br, 19.0, 18.8
+++

Nutritional Facts (per 100 grams):

  • Macronutrients:
    • Carbohydrates: 79g
    • Protein: 3.1g
    • Fat: 0.5g
  • Micronutrients: Notable minerals include potassium, iron, and calcium.

Suggested Dosage:

Consume a handful daily (approximately 30g) for optimal benefits.


  • Vegan Raisin Bliss Balls:
    • Ingredients: 1 cup Blonde Raisins, 2 cups rolled oats, 3 tbsp almond butter, 2 tbsp maple syrup, pinch of salt.
    • Preparation: Blend all ingredients in a food processor until combined. Roll into balls.
    • Consumption: Enjoy immediately or refrigerate for later.
    • Storage: Store in an airtight container in the fridge for up to a week.
  • Quick Raisin and Nut Mix:
    • Ingredients: ½ cup Blonde Raisins, ½ cup mixed nuts, 2 tbsp honey or agave syrup.
    • Preparation: Mix together in a bowl.
    • Consumption: Great for an on-the-go snack.
    • Storage: Store in a cool, dry place.
  • Raisin Facial Scrub:
    • Ingredients: ¼ cup ground oats, 1 tbsp Blonde Raisins (mashed), 2 tbsp almond milk.
    • Preparation: Mix all ingredients to form a paste.
    • Consumption: Gently massage on face. Rinse after 10 minutes.
    • Storage: Use immediately.
  • Detox Raisin Water:
    • Ingredients: 1 cup Blonde Raisins, 2 cups water.
    • Preparation: Soak raisins overnight in water.
    • Consumption: Drink the water on an empty stomach in the morning.
    • Storage: Consume immediately.
  • Expired Raisin Potpourri:
    • Ingredients: Expired Blonde Raisins, orange slices, cinnamon sticks.
    • Preparation: Dry all ingredients in the sun.
    • Consumption: Not edible.
    • Storage: In a dry container for up to 6 months.


Blonde Raisins, with their rich history and culinary versatility, are a testament to nature's generosity. They are an excellent choice for those who value quality, taste, and nutrition. Whether you're a seasoned chef, a vegan enthusiast, or someone seeking the treasures of ancient nutrition, these golden nuggets promise a burst of flavor and wellness.